The apartment inspection program manager is hereby authorized to make primary inspections and secondary inspections to determine the condition of the complex and premises located within the city in order that city officials may perform their duties of safeguarding the safety, health and welfare of the occupants and of the general public. Inspections may (versus shall) include the presence of the owner’s representative.
The owner, resident manager or property manager, as a condition to the issuance of the license required by this article, shall consent and agree to permit and allow the apartment inspection program manager to make the following inspections when and as needed to ensure compliance with this article.
What follows is a table of results that someone left in the page.
/*
## Conformers (computed, gas phase, atoms numbered as in the SMILES, hydrogens last, ±0.1 kcal/mol)

### CS(=O)(=O)/C=C(\O)Cc1cccs1

conformer	shape	ΔE (kcal/mol)
1	C1-S2-C5-C6 110°; C5-C6-O7-H18 3°; C5-C6-C8-C9 8°; C6-C8-C9-C10 -95°; hydrogen bond O7-H···O4 1.73 Å	0.00
2	C1-S2-C5-C6 -107°; C5-C6-O7-H18 -2°; C5-C6-C8-C9 -107°; C6-C8-C9-C10 -84°; hydrogen bond O7-H···O3 1.74 Å	1.06
3	C1-S2-C5-C6 -109°; C5-C6-O7-H18 -5°; C5-C6-C8-C9 104°; C6-C8-C9-C10 69°; hydrogen bond O7-H···O3 1.74 Å	1.64

### C=CC[C@H]1NC(=O)[C@@H]1c1ccc(Cl)cc1

conformer	shape	ΔE (kcal/mol)
1	C1-C2-C3-C4 -111°; C2-C3-C4-N5 66°; C6-C8-C9-C10 -49°	0.00
2	C1-C2-C3-C4 -111°; C2-C3-C4-N5 67°; C6-C8-C9-C10 19°	0.00
3	C1-C2-C3-C4 116°; C2-C3-C4-N5 -174°; C6-C8-C9-C10 179°	0.01
4	C1-C2-C3-C4 -114°; C2-C3-C4-N5 -169°; C6-C8-C9-C10 -139°	0.17
5	C1-C2-C3-C4 115°; C2-C3-C4-N5 67°; C6-C8-C9-C10 39°	0.60

### ClCCO[C@H]1CN1

conformer	shape	ΔE (kcal/mol)
1	Cl1-C2-C3-O4 179°; C2-C3-O4-C5 176°; C3-O4-C5-C6 -144°	0.00
2	Cl1-C2-C3-O4 178°; C2-C3-O4-C5 93°; C3-O4-C5-C6 -144°	0.12
3	Cl1-C2-C3-O4 70°; C2-C3-O4-C5 -175°; C3-O4-C5-C6 -142°	0.33
4	Cl1-C2-C3-O4 -68°; C2-C3-O4-C5 179°; C3-O4-C5-C6 -141°	0.89
5	Cl1-C2-C3-O4 -56°; C2-C3-O4-C5 -60°; C3-O4-C5-C6 -134°	1.10

-----

Tautomers (computed, gas phase, 298.15 K, machine-learned potential, ±0.7 kcal/mol)

tautomer A: tautomer B | ΔH (A to B) (kcal/mol) | ΔG (A to B) (kcal/mol)
C=C(O)Oc1c[nH]c2cc(C(C)(C)C)ccc12: CC(=O)Oc1c[nH]c2cc(C(C)(C)C)ccc12 | -27.4 | -27.7
C=C(O)Oc1c[nH]c2cc(C(C)C)ccc12: CC(=O)Oc1c[nH]c2cc(C(C)C)ccc12 | -27.4 | -27.7
C=C(O)OC1=c2ccc(=CO)cc2N=C1: CC(=O)Oc1c[nH]c2cc(C=O)ccc12 | -54.6 | -55.0
CC(=O)OC1=c2ccc(=CO)cc2N=C1: CC(=O)Oc1c[nH]c2cc(C=O)ccc12 | -29.4 | -29.4
C=C(O)Oc1c[nH]c2cc(C=O)ccc12: CC(=O)Oc1c[nH]c2cc(C=O)ccc12 | -27.0 | -27.5
CC(=O)OC1=C2C=CC(C=O)C=C2N=C1: CC(=O)Oc1c[nH]c2cc(C=O)ccc12 | -36.1 | -35.5

-----

# Enthalpies of isomers (computed, isolated molecules, 298.15 K)

## C13H14O3 (±1.1 kJ/mol)

{"isomer": "C=C(CO/C=C\\c1ccccc1)C(=O)OC", "relative_enthalpy_kj_per_mol": 0}
{"isomer": "C=C(CO/C=C/c1ccccc1)C(=O)OC", "relative_enthalpy_kj_per_mol": 0}

## C9H11FN2 (±2 kJ/mol)

{"isomer": "NC[C@@H]1CN1c1ccc(F)cc1", "relative_enthalpy_kj_per_mol": 116}
{"isomer": "N=C(CCN)c1ccc(F)cc1", "relative_enthalpy_kj_per_mol": 26}
{"isomer": "C/N=C(/CCF)c1ccncc1", "relative_enthalpy_kj_per_mol": 70}
{"isomer": "C/N=C(\\F)Cc1ccc(N)cc1", "relative_enthalpy_kj_per_mol": 0}
{"isomer": "FCc1nccc(C2CCC2)n1", "relative_enthalpy_kj_per_mol": 82}

## C7H11BO2 (±1.9 kJ/mol)

{"isomer": "OB(O)/C=C/C=C/C1CC1", "relative_enthalpy_kj_per_mol": 29}
{"isomer": "C=C(C)C(=C)/C=C/B(O)O", "relative_enthalpy_kj_per_mol": 0}
{"isomer": "C=CCC(=C)/C=C/B(O)O", "relative_enthalpy_kj_per_mol": 13}
{"isomer": "C=CC/C=C/C=C/B(O)O", "relative_enthalpy_kj_per_mol": 11}
*/
-- end --
The apartment inspection program manager has right and access to inspect all portions of the premises and structures located on the premises.
The apartment inspection program manager has right and access to inspect all unoccupied units upon giving reasonable notice to the owner, resident manager or property manager.
The apartment inspection program manager may enforce the provisions of this article upon presentation of proper identification to the occupant in charge of any unit, and may enter, with the occupant’s permission, any unit between the hours of 8:00 a.m. and 5:00 p.m.; provided, however, that in cases of emergency where extreme hazards are known to exist which may involve imminent injury to persons, loss of life or severe property damage, the apartment inspection program manager may enter a dwellings unit at any time, and the requirement for presentation of identification and the occupant’s permission shall not apply. Whenever the apartment inspection program manager is denied admission to inspect any premises under this provision, inspection shall be made only under authority of a warrant issued by a magistrate authorizing the inspection. In applying for such a warrant, the apartment inspection program manager shall submit to the magistrate an affidavit setting forth their belief that a violation of this article exists with respect to the place sought to be inspected and the reasons for such belief. Such affidavit shall designate the location of such place and the name of the person believed to be the occupant thereof, if known. If the magistrate finds that probable cause exists for an inspection of the premises in question, a warrant may be issued authorizing the inspection, such warrant describing the premises with sufficient certainty to identify the premises. Any warrants issued will constitute authority for the apartment inspection program manager to enter upon and inspect the premises described therein.
A fee shall be charged for a second reinspection due to a noted violation at a previous inspection. Refer to section 30-42, “minimum housing licensing and related fees,” for the amount.
(Ordinance 1975, § I, 11-13-12)
A landlord will be provided a property maintenance inspection report for all applicable dwelling units within the multifamily dwelling complex within ten business days of the completion of a primary inspection.
The report shall be in written form as prescribed by the apartment inspection program manager.
The report shall include places for marking whether the dwelling unit complies with the standards set by this section and shall include the number persons occupying the dwelling unit excluding overnight guests.
The property maintenance inspection reports shall be maintained by the landlord for all applicable dwelling units within the multifamily dwelling complex for a minimum of three years.
(Ordinance 1975, § I, 11-13-12)
Every occupant of a dwelling unit shall give the owner thereof, his agent or employee access to any part of such dwelling unit, or its premises, at all reasonable times, for the purpose of making repairs or alteration or for such other purposes as are necessary to effect compliance with the provisions of this article.
(Ordinance 1975, § I, 11-13-12)